View Full Version : Rogue...or? Am I just being a masochist?

06-28-2014, 05:21 PM
Hi all -- recently returned to playing, haven't played since classic, really.

I used to play a bard but have always loved playing thief-like characters (never played a rogue in classic). I've read that rogues are difficult to solo past 10 but wondered if this was an exaggeration?

I'm a typically casual player so I'm worried I won't have time to find groups to level so I'd like to be at least somewhat self-sufficient! I don't really want to put time into leveling a character that becomes impossible to play at later levels! I was considering a SK as an alternative (may also be painful to solo but at least would be more needed if I needed to find a group)? I'd like to be able to melee and possibly stab things :(

Any thoughts would be welcome!!!

06-28-2014, 05:30 PM
Rogues are one of the harder classes to solo on period. Backstab, your major attack is useless unless someone else has the aggro. However it is really hard to beat the numbers that a rogue can put out.

The ability to walk around most zones and just explore has always wanted to make me roll a rogue on this server.

06-28-2014, 05:37 PM
It will definitely be hard to solo as an ungeared rogue, though not impossible. Once you get intimidate your options open up a bit. You shouldn't have much trouble finding groups though, when you have time. Even a rogue with a fine steel rapier and some cloth armor can add some good dps to a group - at least as much as a mage or wizard. SK would be easier to solo with, but it would still be very slow without gear. I'd say stick with rogue if it sounds fun and find yourself some druid and necro pals to duo with when you can't find a group.

=====
**Bonds broken and formed, computed (isolated molecules, 298.15 K, bond dissociation enthalpies in kJ/mol, from a machine-learned potential, ±2 kJ/mol)**

NCCCCCCl + Cl → ClCCCCl + CCN: ΔH 21 kJ/mol
  broken: C-C in NCCCCCCl 374, Cl-H in Cl 431
  formed: C-Cl in ClCCCCl 358, C-H in CCN 426

NCCCCOS(=O)(=O)O + ClCl → Cl + NC(Cl)CCCOS(=O)(=O)O: ΔH -112 kJ/mol
  broken: H-C in NCCCCOS(=O)(=O)O 401, Cl-Cl in ClCl 242
  formed: H-Cl in Cl 431, C-Cl in NC(Cl)CCCOS(=O)(=O)O 324

NCCCCS + CCl → CN + SCCCCCl: ΔH -1 kJ/mol
  broken: N-C in NCCCCS 357, C-Cl in CCl 350
  formed: N-C in CN 352, C-Cl in SCCCCCl 356

NCCCN[N+](=O)[O-] + N → NCCCN + N[N+](=O)[O-]: ΔH 41 kJ/mol
  broken: C-N in NCCCN[N+](=O)[O-] 395, N-H in N 449
  formed: C-N in NCCCN 359, N-H in N[N+](=O)[O-] 444

NCCCOc1ccccc1 + O → NCCO + COc1ccccc1: ΔH 53 kJ/mol
  broken: C-C in NCCCOc1ccccc1 370, O-H in O 496
  formed: C-O in NCCO 405, C-H in COc1ccccc1 408

NCCCc1ccc(F)cc1 + CCl → C + NCCCc1ccc(F)c(Cl)c1: ΔH -12 kJ/mol
  broken: H-C in NCCCc1ccc(F)cc1 481, C-Cl in CCl 350
  formed: H-C in C 438, C-Cl in NCCCc1ccc(F)c(Cl)c1 405

Nc1ccc(CCCC=O)cc1 + BrBr → Nc1ccc(Br)cc1 + O=CCCCBr: ΔH -21 kJ/mol
  broken: C-C in Nc1ccc(CCCC=O)cc1 435, Br-Br in BrBr 192
  formed: C-Br in Nc1ccc(Br)cc1 347, C-Br in O=CCCCBr 301
=====

Also, check the guide section of the wiki for info on making easy cash as you level - saving bone chips & spiderling silk can go a long way toward getting some cheap weapon upgrades (which should be your first priority, followed by HP rings).

06-28-2014, 06:10 PM
Hmmm...food for thought! I don't particularly mind being a slow soloer, as long as I'm able to actually do it without too much pain. But I love stealth and have always played rogues in other games. Maybe I'll give it shot and see how much I cry after 10.

06-28-2014, 06:27 PM
Backstab, your major attack is useless unless someone else has the aggro.

Or an npc starts casting.

You can kill casters very well on rogues with a good resist set / twink gear solo.

06-28-2014, 06:42 PM
I don't think he has that gear right now :P

06-28-2014, 07:08 PM
Hah! I sure don't. I'll basically have nothing.. Haven't made it past level 4 on any of the classes I've been trying out. Would a monk be an easier melee class to start out with?

06-28-2014, 07:20 PM
Definitely. Obviously it's always slower without gear, but I started with a monk on this server and solo'd about 3/4 of 1-37 with little to no trouble (or gear, at first). Around 35-40 soloing will slow down quite a bit without a fungi and/or other twinkage, but it's still very doable - especially for iksars with the extra regen.

(a data listing from elsewhere)
/*
# Bonds broken and formed, computed (gas phase, 298.15 K, bond dissociation enthalpies in kJ/mol, ±3 kJ/mol)

C#CCOC(=O)c1cccc(-c2ccccc2)c1 + N → NC(=O)c1cccc(-c2ccccc2)c1 + C#CCO
Broken: C-O in C#CCOC(=O)c1cccc(-c2ccccc2)c1 420.6, N-H in N 448.6
Formed: C-N in NC(=O)c1cccc(-c2ccccc2)c1 410.2, O-H in C#CCO 444.8
ΔH = 869.2 - 855.0 = 14.2 kJ/mol

O=C(O)c1cccc(O)c1 + C → CO + O=C(O)c1ccccc1
Broken: O-C in O=C(O)c1cccc(O)c1 468.5, C-H in C 438.0
Formed: O-C in CO 384.1, C-H in O=C(O)c1ccccc1 472.9
ΔH = 906.5 - 857.0 = 49.5 kJ/mol
*/

I would recommend ignoring the monk weight limit until at least level 20+ if you go this route - I was regularly about 50 or 60 pounds over while leveling and barely noticed a difference until I hit ~25-30. It will be much more beneficial to you to make the extra cash starting out.

06-28-2014, 10:41 PM
Rogue is many amaze. Such sneaks.

Definitely a class that will stay strong throughout velious, when you get higher level you can also ruin the market by selling the epic MQ. Pretty cool man.

06-29-2014, 02:15 AM
Don't let these guys fool you. Starting around level 20, dungeons like SolA have mobs that see through sneak/hide. There are still a lot of dungeons were it is useful, but there are quite a few were it is pretty useless.

06-29-2014, 02:23 AM
I think you'll find that alot of folks on P1999 played EQ as teenagers, and are now high 20's- low 30's with kids. So basically, you'll run into a lot of semi-casuals who are understanding of a limited playtime.

As long as you give your group a heads up and set expectations that you have "just 30 minutes" or "may need to leave on the fly because of a wee one waking from a nap" - in the majority of cases I think you'll find understanding group mates.

You can also find a druid or necro to duo with - as fear-kite/backstab or kite/backstab.

I wouldn't give up on the rogue.

06-29-2014, 11:11 AM
Cool- thanks for all the replies folks. I'll give it a shot! If you see Pina in game say hi :)